<<<
# Polymorphs of Li3Ni2P3O12 (computed, ±13 kJ/mol)

a) P2_1/c, 205.0 Å³ per formula unit, energy above the lowest 25.8 kJ/mol; a = 8.146 Å, b = 8.390 Å, c = 14.207 Å, β = 122.4 °
   Li: 4 to 5 O at 1.89–2.40 Å
   Ni: 5 to 6 O at 1.82–2.07 Å
   P: 4 O at 1.50–1.56 Å
   O: 1 P at 1.50–1.56 Å, 0 to 2 Li at 1.89–2.40 Å, 0 to 1 Ni at 1.82–2.07 Å

b) P1, 209.2 Å³ per formula unit, energy above the lowest 26.4 kJ/mol; a = 9.429 Å, b = 9.435 Å, c = 9.491 Å, α = 84.8 °, β = 85.3 °, γ = 86.7 °
   Li: 3 to 6 O at 1.83–2.48 Å
   Ni: 6 O at 1.82–2.11 Å
   P: 4 O at 1.49–1.65 Å
   O: 1 P at 1.49–1.65 Å, 0 to 2 Ni at 1.82–2.11 Å, 0 to 3 Li at 1.83–2.48 Å

c) P-1, 209.8 Å³ per formula unit, energy above the lowest 39.7 kJ/mol; a = 8.037 Å, b = 8.131 Å, c = 8.567 Å, α = 62.7 °, β = 62.6 °, γ = 62.8 °
   Li: 4 O at 1.87–2.19 Å
   Ni: 6 O at 1.84–2.14 Å
   P: 4 O at 1.49–1.59 Å
   O: 1 P at 1.49–1.59 Å, 0 to 2 Li at 1.87–2.19 Å, 1 Ni at 1.84–2.14 Å

d) C2/c, 191.6 Å³ per formula unit, energy above the lowest 0.0 kJ/mol; a = 11.116 Å, b = 12.412 Å, c = 6.043 Å, β = 113.2 °
   Li: 6 O at 2.02–2.46 Å
   Ni: 6 O at 1.86–2.11 Å
   P: 4 O at 1.49–1.58 Å
   O: 1 P at 1.49–1.58 Å, 0 to 2 Ni at 1.86–2.11 Å, 0 to 3 Li at 2.02–2.46 Å


# Crystal structure (±3 kJ/mol per atom)

### Ni2P3O11
Space group P-1 (No. 2), 32 atoms in the conventional cell
Cell: a = 6.951 Å, b = 6.984 Å, c = 8.374 Å, α = 71.55 °, β = 71.46 °, γ = 70.78 °
Ni ×2 at 0.6367 0.1119 0.0354
Ni ×2 at 0.8811 0.3739 0.4600
P ×2 at 0.6703 0.5292 0.7950
P ×2 at 0.5531 0.6830 0.2926
P ×2 at 0.0345 0.9471 0.7579
O ×2 at 0.2467 0.6663 0.0713
O ×2 at 0.7462 0.0531 0.2246
O ×2 at 0.3862 0.2707 0.1493
O ×2 at 0.8749 0.9384 0.9344
O ×2 at 0.0375 0.7404 0.7273
O ×2 at 0.5150 0.8738 0.1361
O ×2 at 0.9991 0.8707 0.3914
O ×2 at 0.8316 0.5397 0.6208
O ×2 at 0.3841 0.7134 0.4519
O ×2 at 0.7754 0.6252 0.3087
O ×2 at 0.4670 0.5002 0.7719
Volume 176.8 Å³ per formula unit, formation energy -2749 kJ/mol


# NiRP2O8, R = Ti, V, Cr, Mn, Fe and Co, space group P2_1/m (No. 11)

| compound | a (Å) | b (Å) | c (Å) | β (°) | volume per formula unit (Å³) | formation energy (kJ/mol) |
| --- | --- | --- | --- | --- | --- | --- |
| NiTiP2O8 | 4.775 | 5.748 | 9.768 | 91.0 | 134.0 | −2904 |
| NiVP2O8 | 4.676 | 5.664 | 9.703 | 90.7 | 128.5 | −2633 |
| NiCrP2O8 | 4.653 | 5.596 | 9.755 | 90.8 | 127.0 | −2463 |
| NiMnP2O8 | 4.638 | 5.574 | 9.641 | 90.5 | 124.6 | −2422 |
| NiFeP2O8 | 4.675 | 5.670 | 9.588 | 90.7 | 127.1 | −2301 |
| NiCoP2O8 | 4.643 | 5.645 | 9.587 | 91.1 | 125.6 | −2124 |


# Polymorphs of NiP4 (±3 kJ/mol)

1) P2_1/c, 76.0 Å³ per formula unit, relative energy 0.0 kJ/mol; a = 4.776 Å, b = 13.992 Å, c = 6.973 Å, β = 102.0 °
   Ni (0.500, 0.500, 0.500): 6 P at 2.29–2.34 Å
   Ni (0.354, 0.670, 0.122): 6 P at 2.25–2.42 Å
   P (0.427, 0.272, 0.124): 2 P at 2.23–2.25 Å, 2 Ni at 2.33–2.35 Å
   P (0.290, 0.051, 0.248): 2 P at 2.18 Å, 2 Ni at 2.29–2.42 Å
   P (0.251, 0.384, 0.292): 3 P at 2.23–2.25 Å, 1 Ni at 2.33 Å
   P (0.138, 0.607, 0.365): 2 P at 2.18 Å, 2 Ni at 2.33 Å
   P (0.119, 0.945, 0.427): 3 P at 2.19–2.27 Å, 1 Ni at 2.25 Å
   P (0.992, 0.784, 0.049): 3 P at 2.19–2.25 Å, 1 Ni at 2.34 Å
2) C2/c, 76.7 Å³ per formula unit, relative energy 3.0 kJ/mol; a = 5.203 Å, b = 10.530 Å, c = 11.216 Å, β = 93.1 °
   Ni (0.250, 0.250, 0.500): 6 P at 2.28–2.41 Å
   Ni (0.500, 0.419, 0.750): 6 P at 2.26–2.36 Å
   P (0.309, 0.243, 0.288): 2 P at 2.21 Å, 2 Ni at 2.36–2.41 Å
   P (0.305, 0.069, 0.785): 3 P at 2.21–2.25 Å, 1 Ni at 2.26 Å
>>>

Give each line above that contains "Crystal".

# Crystal structure (±3 kJ/mol per atom)